Ofsted conducted a monitoring inspection of Killamarsh Junior School on January 25, 2024, following two successive judgments of requires improvement. The purpose of this inspection was to assess the progress made by the school since its last graded inspection. The inspection involved discussions with senior leaders, governors, local authority representatives, and staff, as well as observations of lessons and pupil interactions during social times.
The inspection revealed that while leaders have made progress in improving the school, further work is needed for it to achieve a good rating. Significant changes in leadership have occurred since the previous inspection, with a new headteacher appointed in November 2023 and an additional senior leader starting in January 2024. The school is set to become an academy and join a multi-academy trust in August 2024.
[calculated results, not part of this page]
____________
# Polymorphs of HoNiGe (computed, ±7 meV/atom)

1) Pnma, 51.7 Å³ per formula unit, relative energy 0 meV/atom; a = 6.829 Å, b = 4.209 Å, c = 7.195 Å
   Ho (0.008, 0.250, 0.207): 6 Ni at 2.89–3.15 Å, 6 Ge at 2.93–3.05 Å, 8 Ho at 3.47–4.72 Å
   Ni (0.809, 0.250, 0.581): 4 Ge at 2.44–2.66 Å, 6 Ho at 2.89–3.15 Å
   Ge (0.698, 0.250, 0.911): 4 Ni at 2.44–2.66 Å, 6 Ho at 2.93–3.05 Å

2) C2/m, 52.3 Å³ per formula unit, relative energy 100 meV/atom; a = 10.077 Å, b = 4.108 Å, c = 6.793 Å, β = 131.9 °
   Ho (0.051, 0.500, 0.810): 6 Ni at 2.92–3.19 Å, 6 Ge at 2.95–3.14 Å, 6 Ho at 3.35–4.11 Å
   Ni (0.330, 0.500, 0.774): 3 Ge at 2.38–2.57 Å, 1 Ni at 2.67 Å, 6 Ho at 2.92–3.19 Å
   Ge (0.169, 0.000, 0.604): 3 Ni at 2.38–2.57 Å, 1 Ge at 2.68 Å, 6 Ho at 2.95–3.14 Å

# Crystal structure (±5 kJ/mol per atom)

HoNiGe2
Space group Cmcm (No. 63), 16 atoms in the conventional cell
Cell: a = 4.024 Å, b = 16.814 Å, c = 4.069 Å
Ho ×4 at 0.5000 0.3919 0.2500; neighbours 10 Ge at 3.07–3.22 Å, 5 Ni at 3.08–3.62 Å, 6 Ho at 4.02–4.17 Å
Ni ×4 at 0.5000 0.1767 0.2500; neighbours 5 Ge at 2.27–2.37 Å, 5 Ho at 3.08–3.62 Å
Ge ×4 at 0.5000 0.2492 0.7500; neighbours 4 Ni at 2.37 Å, 4 Ge at 2.86 Å, 4 Ho at 3.11–3.15 Å
Ge ×4 at 0.5000 0.0415 0.2500; neighbours 1 Ni at 2.27 Å, 2 Ge at 2.47 Å, 6 Ho at 3.07–3.22 Å
Volume 68.8 Å³ per formula unit, formation energy -298 kJ/mol

# Crystal structures (±0.05 eV per atom)

LiHoGe
Space group P-62m (No. 189), 9 atoms in the conventional cell
Cell: a = 6.985 Å, c = 4.213 Å
Li ×3 at 0.2330 0.0000 0.5000
Ho ×3 at 0.0000 0.5763 0.0000
Ge ×2 at 0.3333 0.6667 0.5000
Ge ×1 at 0.0000 0.0000 0.0000
Volume 59.3 Å³ per formula unit, formation energy -2.36 eV per formula unit

---

RbMg14BO15
Space group P1 (No. 1), 31 atoms in the conventional cell
Cell: a = 4.082 Å, b = 8.274 Å, c = 10.331 Å, α = 92.52 °, β = 90.51 °, γ = 90.53 °
Rb ×1 at 0.9935 0.9488 0.9412
Mg ×1 at 0.9957 0.4944 0.9924
Mg ×1 at 0.0015 0.0125 0.4845
Mg ×1 at 0.5000 0.2199 0.0715
Mg ×1 at 0.4961 0.7306 0.0822
Mg ×1 at 0.5130 0.2573 0.4972
Mg ×1 at 0.4896 0.7550 0.4882
Mg ×1 at 0.5033 0.9992 0.2739
Mg ×1 at 0.5738 0.4986 0.3259
Mg ×1 at 0.4990 0.0114 0.6832
Mg ×1 at 0.4950 0.5157 0.7287
Mg ×1 at 0.0094 0.2437 0.2597
Mg ×1 at 0.0037 0.7612 0.2832
Mg ×1 at 0.0002 0.2569 0.7008
Mg ×1 at 0.9942 0.7572 0.6678
B ×1 at 0.0595 0.4541 0.5100
O ×1 at 0.0029 0.0098 0.2936
O ×1 at 0.9996 0.0140 0.6892
O ×1 at 0.9796 0.5043 0.6600
O ×1 at 0.5063 0.2644 0.2744
O ×1 at 0.5002 0.7312 0.2877
O ×1 at 0.5010 0.2590 0.7086
O ×1 at 0.4953 0.7649 0.6940
O ×1 at 0.4971 0.9817 0.0824
O ×1 at 0.4929 0.5269 0.9334
O ×1 at 0.5019 0.0171 0.4872
O ×1 at 0.3993 0.4950 0.5028
O ×1 at 0.9994 0.2782 0.0628
O ×1 at 0.9950 0.6904 0.0969
O ×1 at 0.0102 0.2706 0.5042
O ×1 at 0.9920 0.7758 0.4823
Volume 348.6 Å³ per formula unit, formation energy -81.56 eV per formula unit

# HoLGe, L = Co, Rh and Ir, space group Pnma (No. 62) (±0.05 eV/atom)

compound: HoCoGe, HoRhGe, HoIrGe
a (Å): 6.854, 6.853, 6.796
b (Å): 4.193, 4.258, 4.237
c (Å): 7.141, 7.454, 7.542
volume per formula unit (Å³): 51.3, 54.4, 54.3
L–Ge distance (Å): 2.45, 2.52, 2.53
formation energy (eV/atom): −0.760, −1.056, −1.013
____________
-- end --
Reading has been prioritized, with the introduction of a phonics scheme tailored to pupils' needs. All staff have received training on teaching reading, and pupils participating in the phonics program, including those with special educational needs and disabilities, have shown improvements in their reading accuracy and fluency. The school has also developed a comprehensive reading curriculum that includes a variety of engaging texts, and pupils express enjoyment in reading and can identify books and authors they have studied.
A new curriculum has been implemented, clearly outlining the knowledge and skills to be taught in each subject. Staff have noted a greater focus on subject-specific concepts and appreciate the consistency in teaching across the school. Pupils have demonstrated their learning in various subjects, although subject leaders are still developing effective oversight of their areas due to recent changes and the introduction of a new assessment system. The school recognizes the need to enhance subject leaders' knowledge and confidence in their roles.
Pupils with special educational needs benefit from personalized strategies that help them feel comfortable in classrooms and learn alongside their peers. Recent training has improved the precision of personalized targets for these pupils, although consistency in target setting remains a challenge. Some targets lack the necessary detail to support staff in helping pupils achieve their long-term goals.
The pace of change within the school has accelerated, driven by the need to enhance the quality of education. The senior leadership team has expanded to address priorities, particularly concerning attendance. There has been increased oversight of provisions for pupils with special educational needs, and governors are actively holding leaders accountable for improvements in attendance.
The school has made strides in addressing previous issues related to derogatory language among pupils. Initiatives have been introduced to promote respect and understanding of differences, including assemblies focused on protected characteristics and lessons on emotional communication. Younger pupils report a decrease in derogatory language, while older pupils note a reduction in its frequency.
Overall, attendance is improving, with a decrease in the number of persistently absent pupils. However, some vulnerable pupils still struggle with attendance. The school has implemented various strategies to encourage attendance, although it has yet to analyze the causes of absence rigorously. Leaders have begun to address this issue, recognizing its importance for further improvement. The inspection concluded that while progress has been made, continued efforts are necessary for the school to achieve a good rating in future evaluations.